/*
# Crystal structures of Mg3FeSi2O8 (computed, machine-learned potential, ±7 meV/atom)

A) P2_1/c, 145.0 Å³ per formula unit, relative energy 0 meV/atom; a = 4.768 Å, b = 10.204 Å, c = 7.597 Å, β = 128.3 °
   Mg: 6 O at 2.04–2.23 Å
   Fe: 6 O at 2.10–2.19 Å
   Si: 4 O at 1.62–1.65 Å
   O: 1 Si at 1.62–1.65 Å, 2 to 3 Mg at 2.04–2.23 Å, 0 to 1 Fe at 2.10–2.19 Å
B) Pmc2_1, 145.2 Å³ per formula unit, relative energy 0 meV/atom; a = 5.998 Å, b = 4.737 Å, c = 10.217 Å
   Mg: 6 O at 2.05–2.20 Å
   Fe: 6 O at 2.06–2.26 Å
   Si: 4 O at 1.61–1.65 Å
   O: 1 Si at 1.61–1.65 Å, 2 to 3 Mg at 2.05–2.20 Å, 0 to 1 Fe at 2.06–2.26 Å


# Crystal structures of Mg3Ga (±3 kJ/mol)

A) P6_3/mmc, 80.8 Å³ per formula unit, energy above the lowest 0.0 kJ/mol; a = 6.145 Å, c = 4.944 Å
   Mg (0.831, 0.169, 0.250): 8 Mg at 3.03–3.12 Å, 4 Ga at 3.03–3.07 Å
   Ga (0.333, 0.667, 0.250): 12 Mg at 3.03–3.07 Å

B) I4/mmm, 81.9 Å³ per formula unit, energy above the lowest 8.0 kJ/mol; a = 4.348 Å, c = 8.664 Å
   Mg (0.000, 0.000, 0.500): 8 Mg at 3.07 Å, 4 Ga at 3.07 Å
   Mg (0.500, 0.000, 0.750): 4 Ga at 3.07 Å, 8 Mg at 3.07 Å
   Ga (0.500, 0.500, 0.500): 12 Mg at 3.07 Å

C) Pmm2, 82.5 Å³ per formula unit, energy above the lowest 13.8 kJ/mol; a = 3.181 Å, b = 4.934 Å, c = 5.254 Å
   Mg (0.500, 0.500, 0.671): 8 Mg at 3.06–3.18 Å, 4 Ga at 3.06–3.08 Å
   Mg (0.500, 0.000, 0.325): 8 Mg at 3.03–3.18 Å, 4 Ga at 3.05 Å
   Mg (0.000, 0.000, 0.835): 10 Mg at 3.03–3.18 Å, 2 Ga at 3.03 Å
   Ga (0.000, 0.500, 0.169): 10 Mg at 3.03–3.08 Å

* * *

# Formation energy in kJ/mol of AX4Al8, I4/mmm (calculated, machine-learned potential, ±6 kJ/mol per atom)

| A \ X | Cr | Mn | Fe | Cu |
| --- | --- | --- | --- | --- |
| Th |  | -422 |  | -374 |
| U | -212 | -359 | -418 | -325 |
| Np | -215 |  | -423 | -351 |

* * *

## Crystal structures (computed, machine-learned potential, ±0.05 eV per atom)

### Li2MnVP2O8F2
Space group P1 (No. 1), 48 atoms in the conventional cell
Cell: a = 5.085 Å, b = 10.227 Å, c = 10.253 Å, α = 78.27 °, β = 83.28 °, γ = 80.60 °
Li ×1 at 0.9944 0.9133 0.7323
Li ×1 at 0.6701 0.4154 0.6014
Li ×1 at 0.3291 0.7429 0.9419
Li ×1 at 0.6730 0.2576 0.0600
Li ×1 at 0.3302 0.5870 0.3936
Li ×1 at 0.0038 0.0843 0.2691
Mn ×1 at 0.9988 0.0009 0.0000
Mn ×1 at 0.5004 0.9998 0.4998
Mn ×1 at 0.6733 0.3323 0.3323
V ×1 at 0.8322 0.6672 0.1678
V ×1 at 0.3276 0.6657 0.6678
V ×1 at 0.1678 0.3340 0.8321
P ×1 at 0.8132 0.6287 0.8652
P ×1 at 0.8429 0.7039 0.4713
P ×1 at 0.4832 0.9655 0.1955
P ×1 at 0.5149 0.0361 0.8041
P ×1 at 0.1559 0.2949 0.5267
P ×1 at 0.1892 0.3713 0.1375
O ×1 at 0.7373 0.9697 0.8962
O ×1 at 0.9739 0.6767 0.3351
O ×1 at 0.8828 0.4791 0.8653
O ×1 at 0.7733 0.8535 0.4710
O ×1 at 0.9383 0.3636 0.4323
O ×1 at 0.9383 0.2986 0.1821
O ×1 at 0.5955 0.6965 0.7718
O ×1 at 0.5941 0.6304 0.5146
O ×1 at 0.6867 0.6565 0.0018
O ×1 at 0.5488 0.8159 0.1986
O ×1 at 0.6347 0.0011 0.6686
O ×1 at 0.2639 0.9644 0.8527
O ×1 at 0.7332 0.0382 0.1469
O ×1 at 0.3635 0.9985 0.3319
O ×1 at 0.4505 0.1863 0.7996
O ×1 at 0.3120 0.3418 0.0006
O ×1 at 0.4071 0.3672 0.4821
O ×1 at 0.4100 0.3031 0.2301
O ×1 at 0.0628 0.7013 0.8214
O ×1 at 0.0582 0.6344 0.5658
O ×1 at 0.2238 0.1446 0.5301
O ×1 at 0.1205 0.5205 0.1364
O ×1 at 0.0290 0.3258 0.6623
O ×1 at 0.2594 0.0322 0.1041
F ×1 at 0.9275 0.2081 0.9293
F ×1 at 0.7560 0.1299 0.4001
F ×1 at 0.5940 0.5408 0.2658
F ×1 at 0.4041 0.4664 0.7320
F ×1 at 0.2495 0.8605 0.6034
F ×1 at 0.0712 0.7935 0.0698
*/

Write out the material before this again, unchanged.

# Crystal structures of Mg3FeSi2O8 (computed, machine-learned potential, ±7 meV/atom)

A) P2_1/c, 145.0 Å³ per formula unit, relative energy 0 meV/atom; a = 4.768 Å, b = 10.204 Å, c = 7.597 Å, β = 128.3 °
   Mg: 6 O at 2.04–2.23 Å
   Fe: 6 O at 2.10–2.19 Å
   Si: 4 O at 1.62–1.65 Å
   O: 1 Si at 1.62–1.65 Å, 2 to 3 Mg at 2.04–2.23 Å, 0 to 1 Fe at 2.10–2.19 Å
B) Pmc2_1, 145.2 Å³ per formula unit, relative energy 0 meV/atom; a = 5.998 Å, b = 4.737 Å, c = 10.217 Å
   Mg: 6 O at 2.05–2.20 Å
   Fe: 6 O at 2.06–2.26 Å
   Si: 4 O at 1.61–1.65 Å
   O: 1 Si at 1.61–1.65 Å, 2 to 3 Mg at 2.05–2.20 Å, 0 to 1 Fe at 2.06–2.26 Å


# Crystal structures of Mg3Ga (±3 kJ/mol)

A) P6_3/mmc, 80.8 Å³ per formula unit, energy above the lowest 0.0 kJ/mol; a = 6.145 Å, c = 4.944 Å
   Mg (0.831, 0.169, 0.250): 8 Mg at 3.03–3.12 Å, 4 Ga at 3.03–3.07 Å
   Ga (0.333, 0.667, 0.250): 12 Mg at 3.03–3.07 Å

B) I4/mmm, 81.9 Å³ per formula unit, energy above the lowest 8.0 kJ/mol; a = 4.348 Å, c = 8.664 Å
   Mg (0.000, 0.000, 0.500): 8 Mg at 3.07 Å, 4 Ga at 3.07 Å
   Mg (0.500, 0.000, 0.750): 4 Ga at 3.07 Å, 8 Mg at 3.07 Å
   Ga (0.500, 0.500, 0.500): 12 Mg at 3.07 Å

C) Pmm2, 82.5 Å³ per formula unit, energy above the lowest 13.8 kJ/mol; a = 3.181 Å, b = 4.934 Å, c = 5.254 Å
   Mg (0.500, 0.500, 0.671): 8 Mg at 3.06–3.18 Å, 4 Ga at 3.06–3.08 Å
   Mg (0.500, 0.000, 0.325): 8 Mg at 3.03–3.18 Å, 4 Ga at 3.05 Å
   Mg (0.000, 0.000, 0.835): 10 Mg at 3.03–3.18 Å, 2 Ga at 3.03 Å
   Ga (0.000, 0.500, 0.169): 10 Mg at 3.03–3.08 Å

* * *

# Formation energy in kJ/mol of AX4Al8, I4/mmm (calculated, machine-learned potential, ±6 kJ/mol per atom)

| A \ X | Cr | Mn | Fe | Cu |
| --- | --- | --- | --- | --- |
| Th |  | -422 |  | -374 |
| U | -212 | -359 | -418 | -325 |
| Np | -215 |  | -423 | -351 |

* * *

## Crystal structures (computed, machine-learned potential, ±0.05 eV per atom)

### Li2MnVP2O8F2
Space group P1 (No. 1), 48 atoms in the conventional cell
Cell: a = 5.085 Å, b = 10.227 Å, c = 10.253 Å, α = 78.27 °, β = 83.28 °, γ = 80.60 °
Li ×1 at 0.9944 0.9133 0.7323
Li ×1 at 0.6701 0.4154 0.6014
Li ×1 at 0.3291 0.7429 0.9419
Li ×1 at 0.6730 0.2576 0.0600
Li ×1 at 0.3302 0.5870 0.3936
Li ×1 at 0.0038 0.0843 0.2691
Mn ×1 at 0.9988 0.0009 0.0000
Mn ×1 at 0.5004 0.9998 0.4998
Mn ×1 at 0.6733 0.3323 0.3323
V ×1 at 0.8322 0.6672 0.1678
V ×1 at 0.3276 0.6657 0.6678
V ×1 at 0.1678 0.3340 0.8321
P ×1 at 0.8132 0.6287 0.8652
P ×1 at 0.8429 0.7039 0.4713
P ×1 at 0.4832 0.9655 0.1955
P ×1 at 0.5149 0.0361 0.8041
P ×1 at 0.1559 0.2949 0.5267
P ×1 at 0.1892 0.3713 0.1375
O ×1 at 0.7373 0.9697 0.8962
O ×1 at 0.9739 0.6767 0.3351
O ×1 at 0.8828 0.4791 0.8653
O ×1 at 0.7733 0.8535 0.4710
O ×1 at 0.9383 0.3636 0.4323
O ×1 at 0.9383 0.2986 0.1821
O ×1 at 0.5955 0.6965 0.7718
O ×1 at 0.5941 0.6304 0.5146
O ×1 at 0.6867 0.6565 0.0018
O ×1 at 0.5488 0.8159 0.1986
O ×1 at 0.6347 0.0011 0.6686
O ×1 at 0.2639 0.9644 0.8527
O ×1 at 0.7332 0.0382 0.1469
O ×1 at 0.3635 0.9985 0.3319
O ×1 at 0.4505 0.1863 0.7996
O ×1 at 0.3120 0.3418 0.0006
O ×1 at 0.4071 0.3672 0.4821
O ×1 at 0.4100 0.3031 0.2301
O ×1 at 0.0628 0.7013 0.8214
O ×1 at 0.0582 0.6344 0.5658
O ×1 at 0.2238 0.1446 0.5301
O ×1 at 0.1205 0.5205 0.1364
O ×1 at 0.0290 0.3258 0.6623
O ×1 at 0.2594 0.0322 0.1041
F ×1 at 0.9275 0.2081 0.9293
F ×1 at 0.7560 0.1299 0.4001
F ×1 at 0.5940 0.5408 0.2658
F ×1 at 0.4041 0.4664 0.7320
F ×1 at 0.2495 0.8605 0.6034
F ×1 at 0.0712 0.7935 0.0698